How to Save Money Without Using Coupons
I get a lot of comments and emails from readers who are trying to save money without using coupons! I really believe that saving money is about more than using coupons and that even if coupons aren’t your thing you can utilize some of the same strategies we use in couponing without ever clipping a coupon!
Here are 3 of my FAVORITE Ways to save money without using coupons!
1. Price Matching
There are so many great ways to save using price matching. In my local area we don’t have very many grocery stores other than Walmart so it’s harder to save on groceries than anything else, Price Matching is a Life Saver for me! I’m able to price match all the loss leaders at my local grocery stores + Price Match Produce from Aldi’s all in one place.
~~~
Crystal structures (calculated, ±0.03 eV/atom)

Zn2BiNb2O8
Space group P-1 (No. 2), 26 atoms in the conventional cell
Cell: a = 5.377 Å, b = 5.809 Å, c = 10.628 Å, α = 75.60 °, β = 88.21 °, γ = 89.62 °
Nb ×2 at 0.2157 0.2815 0.7479
Nb ×2 at 0.2954 0.0466 0.2467
Zn ×2 at 0.2875 0.4392 0.4348
Zn ×2 at 0.2209 0.8756 0.5534
Bi ×2 at 0.2293 0.7078 0.9926
O ×2 at 0.4952 0.1326 0.8546
O ×2 at 0.0043 0.0177 0.1437
O ×2 at 0.1007 0.4414 0.8884
O ×2 at 0.3961 0.3386 0.1530
O ×2 at 0.9059 0.2831 0.6492
O ×2 at 0.5808 0.9261 0.3652
O ×2 at 0.8559 0.8448 0.6020
O ×2 at 0.6548 0.4480 0.3996
Volume 160.7 Å³ per formula unit, formation energy -2.162 eV/atom

---

Na5Cr2C4AsO16
Space group Fdd2 (No. 43), 224 atoms in the conventional cell
Cell: a = 13.682 Å, b = 13.739 Å, c = 13.885 Å
Na ×16 at 0.5426 0.7617 0.6325
Na ×16 at 0.2350 0.4569 0.6332
Na ×8 at 0.7500 0.7500 0.8306
Cr ×16 at 0.8754 0.8763 0.9985
As ×8 at 0.0000 0.5000 0.8739
C ×16 at 0.3377 0.6628 0.5368
C ×16 at 0.5873 0.4133 0.9585
O ×16 at 0.3966 0.6486 0.6076
O ×16 at 0.1039 0.4833 0.5172
O ×16 at 0.2668 0.6033 0.5223
O ×16 at 0.0162 0.8539 0.9747
O ×16 at 0.8517 0.7341 0.9787
O ×16 at 0.9298 0.4310 0.9472
O ×16 at 0.6433 0.4002 0.8862
O ×16 at 0.0738 0.4252 0.8125
Volume 326.3 Å³ per formula unit, formation energy -1.824 eV/atom

---

AgNO2
Space group Imm2 (No. 44), 8 atoms in the conventional cell
Cell: a = 3.352 Å, b = 6.261 Å, c = 5.149 Å
Ag ×2 at 0.5000 0.0000 0.4508
N ×2 at 0.5000 0.0000 0.8959
O ×4 at 0.5000 0.1682 0.0267
Volume 54.0 Å³ per formula unit, formation energy -0.127 eV/atom
~~~
-- end --
You can download the Weekly Ads App for your phone, this will give you all the local grocery store ads in your area in one easy to access place + This is perfect if you don’t get the weekly paper with the physical copies of the ad. You can just pull up the ad in stores and price match directly from your phone!
Stores like Target, Toys R Us, Walmart and more offer price matching policies, make sure you check with your local store to see what the policy on price matching is in your area.
NOTE: Walmart just launched a new program called Walmart Savings Catcher where you can enter your receipt and they will automatically price match anything you bought, the difference will come back to you on a Walmart eGift Card.
2. Shop the Sales
We are trained to buy what we need, but sometimes what we want or think we need isn’t on sale. I rarely pay full price for anything and the reason is I always shop what’s on sale. If you are planning your menu for the week make sure you check the ads at your local stores first. You can plan your menu around what you find on sale and save BIG! If you just make a list of items you want and walk into the store to buy them you likely won’t save much money. If you plan ahead and buy what’s on sale then you’ll save big!
Coupons are not a very big percentage of the item price most of the time. The first rule of couponing is to combine a coupon with a sale! That’s because the sale is where the majority of the savings are, You can save 30-50% just by buying items only when they are on sale. B1G1 Free Sales will save you 50% off the regular price of an item (Without using coupons!), Gift Card Deals might be Buy 2 Get a $5 Gift Card and that’s a $2.50 savings per item, it’s rare to find coupons that high in value so if you have to choose one or the other, then I almost always choose the sale over the coupons!
3. Stockpile
Sales Cycles are something we talk about a lot in couponing, You can find most items on sale every 8-10 weeks. Typically everything in the grocery store goes on sale at some point, the trick is finding that item on sale and buying enough to last you through to the next sale.
Stockpiling doesn’t mean having 100 of an item, it’s simply buying enough when an item is on sale to get you through to the next sale. This is how we avoid paying full price :) If you have an item you buy frequently and you find it on sale buy extra to help you make sure you don’t have to pay full price again. Overtime this is one of the most valuable ways to save money on groceries. If you have a big freezer you can stockpile things like Milk, Butter, Frozen Vegetables, Meat and more when it goes on sale. I typically buy enough of an item to last me around 8 weeks. So if you use 1 bag of cheese per week on average and you find cheese on sale, buy 8 bags! It might seem like a lot at first but when you don’t have to pay full price for cheese again until you find it on sale the next time it’s worth it!
All three of these strategies work together to help you save money on just about anything you buy on a frequent basis. If you don’t want to use coupons or you don’t have time to use coupons then don’t give up on saving money all together, you can still save a lot of money on groceries and household items just by shopping the sales, using price matching and stockpiling when you find a great deal!
What are your favorite (Non-Coupon) Ways to save money? Leave a comment and let me know!